Trading concrete for cows: A leap from city life to country bliss

When Julia Jones decided to swap city living for the rural idyll of a lifestyle block, she was signing up for more than just fresh air and open space. It was a dream that promised serenity, nature, and a touch of adventure.
Julia had been a currency dealer and had spent years living in cities and apartments.
“I moved to Hamilton because of my job but I had always known that someday I wanted to have the space to keep horses. However, I didn’t rush into it. I took my time selecting the perfect location for this dream to be a reality,” she says.
The move was exhilarating. The prospect of owning her own place with beautiful orange trees visited by native birds and land enough to have her horses and a few cattle filled her with excitement but also came with unexpected challenges. She cannot overestimate the value of community in her rural area.
“Behind me is an awesome couple who farm. He and his wife are always willing to help, even if he does have a good laugh at my expense,” Julia said, adding that, before she moved, she wouldn’t have known what a pair of fencing pliers was and now they’re the dearest thing she owns.
“I am not a farmer but I absolutely love being out on the land. I love the physical joy of spending a whole day lifting fence posts and I never have to go to a gym,” she quips.
Living on a lifestyle block meant becoming self-reliant in ways she had never imagined. “Simple things like fixing water troughs or dealing with a broken water bullcock were new to me,” Julia shared.
There were early incidents that were not minor inconveniences but significant events that taught her the importance of self-reliance.
“I keep an eye on the farm next door,” Julia explained. “When I see my neighbour standing his cows off, I know to prepare for the weather”
“It’s not always easy,” she continued. “For instance, within the first month of moving in, the power pole fell down. That was going to be seven grand just for the power pole alone. FMG understood why I needed it and covered the cost. There have been significant things that have happened here, like 500 metres of water lines blowing, having good insurance has been crucial.”
But every challenge was a chance to grow. “Now, when I fix a water trough by myself, I feel like Wonder Woman,” she said proudly. “Each time I learn something new, it makes the next task easier.”
Let’s be honest, lifestyle blocks are work, but is it work if it’s something you love?
“For me,” says Julia, “it’s completely different from what I do in my day job. It’s physical, grounding, and incredibly rewarding.”
Despite the challenges, the lifestyle has its rewards. “Looking out my window and seeing my horses, even if they’re not always where they’re supposed to be, brings immense joy,” Julia laughs. “You learn to prioritise and let go of minor imperfections. It’s not about having the perfect home and garden; it’s about enjoying the journey.”
Being prepared for the unexpected is key. “I have a digital rainfall monitor and water tank sensors to alert me if something’s wrong,” she said. Choosing to live on a lifestyle block is a wonderful adventure. It requires resilience, a willingness to learn, and a strong community spirit. “It’s hard work, but when I learn to do something new, like mastering a perfect little twist on the wire when fencing, I feel like I’ve just won the lotto” she laughed. Her advice for would-be lifestyle blockers?
“Be prepared, stay practical, and embrace the challenges as part of the adventure. And remember, having good insurance like FMG is not just wise; it’s essential.”

Keep only the lines further down with "C10".

=====
Distorted molecules: computed forces (eV/Å, ±0.009) and positions (Å); atoms in the order of the SMILES, hydrogens last

## NC(=O)C(=O)/C=C/[C@@H](O)[SiH3]

Energy above the relaxed shape: 1.110 eV

atom  Fx (eV/Å)  Fy (eV/Å)  Fz (eV/Å)  x (Å)   y (Å)   z (Å)
N1    -3.570     0.937      5.486      1.478   -2.031  3.157
C2    2.792      -0.832     -2.270     0.450   -1.295  2.635
O3    -0.847     -0.023     1.873      -0.473  -0.685  3.083
C4    -0.311     0.395      -1.705     0.713   -1.184  1.148
O5    -0.572     0.427      0.441      1.626   -1.794  0.600
C6    1.321      -0.156     -3.230     -0.246  -0.293  0.433
C7    -2.489     -0.052     3.562      -0.070  -0.120  -0.960
C8    -1.311     0.384      -2.162     -0.988  0.655   -1.790
O9    2.360      4.038      -2.060     -2.155  1.137   -1.158
Si10  0.998      -0.622     -0.303     -0.112  2.232   -2.421
H11   1.201      -0.823     -1.506     2.168   -2.460  2.639
H12   0.730      0.425      -2.291     1.340   -2.276  4.190
H13   0.030      -0.020     0.027      -1.039  0.198   0.971
H14   1.733      -1.035     -0.584     0.667   -0.602  -1.500
H15   1.248      0.360      2.149      -1.354  0.165   -2.826
H16   -2.374     -3.896     2.389      -2.597  0.503   -0.729
H17   -0.215     0.246      -0.133     -1.011  2.908   -3.344
H18   -0.148     -0.092     -0.077     0.346   3.098   -1.312
H19   -0.574     0.339      0.392      1.098   1.724   -3.199

## C=CC/C=C\OCC(=C)C(N)=O

Energy above the relaxed shape: 0.394 eV

atom  Fx (eV/Å)  Fy (eV/Å)  Fz (eV/Å)  x (Å)   y (Å)   z (Å)
C1    -0.221     1.247      -0.067     -2.245  1.243   1.719
C2    0.428      -0.787     1.190      -2.539  0.062   1.190
C3    1.536      1.803      -2.210     -1.893  -1.232  1.687
C4    0.171      -1.812     -1.443     -1.168  -1.875  0.528
C5    -1.089     0.290      1.356      0.053   -1.539  0.058
O6    0.264      -0.353     -0.905     0.728   -0.523  0.705
C7    0.569      1.545      0.661      1.988   -0.240  0.081
C8    0.857      -2.104     -0.990     1.904   0.363   -1.318
C9    -0.920     0.652      2.908      2.535   -0.265  -2.367
C10   0.596      -0.036     -0.448     1.100   1.583   -1.601
N11   -1.199     0.906      0.656      0.289   1.971   -0.617
O12   0.088      0.093      -0.411     1.220   2.209   -2.636
H13   -0.130     -0.316     -0.152     -1.509  1.387   2.509
H14   0.265      -0.666     0.036      -2.742  2.175   1.394
H15   -0.387     0.081      -0.487     -3.277  -0.048  0.428
H16   0.167      0.042      0.632      -1.156  -0.973  2.424
H17   -1.439     -1.152     0.909      -2.587  -1.910  2.044
H18   0.562      1.359      0.716      -1.644  -2.767  0.004
H19   -0.168     -0.049     -0.056     0.584   -2.021  -0.750
H20   -0.178     -0.838     -0.615     2.425   0.535   0.769
H21   -0.198     0.224      -0.040     2.628   -1.134  0.080
H22   0.029      0.533      -1.450     2.459   0.170   -3.310
H23   0.006      -0.065     -0.056     3.114   -1.160  -2.202
H24   0.006      -0.148     0.173      -0.012  1.322   0.088
H25   0.383      -0.447     0.092      -0.335  2.747   -0.831
=====

C10   0.596      -0.036     -0.448     1.100   1.583   -1.601